Vol 3 Part 7

(A/N: 20K Reads and #1 in Ruby. Cool)

(Your POV)

A shotgun blast. The horrifying snapping of bones. Silence. And a scream.

They kept on playing, over and over in your head. Although it was different now. You could see something. Yang and Mercury. The Vytal Festival Tournament no doubt. You hadn't ever attended one, but you knew of the tournament aspect.

It was meant to judge the students of the academies. The age of the competitors didn't matter. It all came down to the skill levels of the students. That's why Ruby fought against students a few years above her.

You had always wanted to be the winner of the Vytal Festival Tournament. As the Heroes of Remnant, you and Neo had been more of symbols, figures that people could look up to. However, you wanted your name to mean something, your real name.

And so when you were invited to Beacon, it was your chance. A chance for the (L/N) family to be more than some villager. It could be something greater than just a footnote in history.

Neo had always said you would win it. She would spin stories about you and her winning it together. You weren't sure why she said it, perhaps just to cheer you up.

But you knew looking back that she was just passing the time. Days on the streets got boring when you were waiting for the plan to go into action. The two of you had played games, told stories, among others.

The real big one though was singing.

For some reason, Neo had always wanted to sing. Each time you asked her why, she changed the subject or shook off the answer.

Perhaps you would never know the reason why.

But each thought you had, each string of thoughts you had, was interrupted by the snapping sound. The terrible sound of snapping bones, created a silence that filled the area. What happened next was Mercury's screams of pain, withering on the ground.

Strangely enough, you only could see the two fighters. There was no one else in the area, just the two of them surrounded by a ring of darkness. It almost was surreal, the bright clothing of Yang clashing with the dull colors of Mercury on a background of black.

So how did you know that the fight took place in the Vytal Festival Tournament? 

It seemed to be something of an instinct. Perhaps it was something of a feeling, that seemed obvious in the moment. With your Semblance, you had learned to trust any off feelings that you had. It has served you well.

So as your body was being dragged away by the Atlesian Knights in the real world, you wondered why you chose to trust Ironwood. Did you think that he might have made good on his promise, that it would erase everything that had happened in the past?

Perhaps it was the feeling that you couldn't be touched. Perhaps the idea of your Semblance had gotten into your head. Perhaps you would be tortured until you couldn't think anymore and you would never know.

You felt bad for Weiss though. She seemed to genuinely care for Edel, even if he was fighting for the opposite side. Why had you made that promise to her?

Perhaps it was out of ignorance. Perhaps it was due to the bond that you had built with both Weiss and Edel. Two different people, two different kinds of relationships that you had built.

So many questions. Why did you have so many questions at this time? Perhaps it was just passing the time as you were dragged to what would be your death.

You weren't dumb, you knew that going against Ironwood wouldn't be good, but he seemed prepared for you going against his wishes. You had known people that had been executed by Ironwood, you would certainly be high up that list, especially now.

Maybe there would be no answers. That would make it easier to close up the loose ends.


You hadn't talked to Yang. How did you know what she experienced?

Perhaps you were imagining things. You knew that Neo had been on the train with Yang, and Edel had been with Yang at the end...

You didn't know. Why did that seem to be a recurring theme?

(3rd Person POV)

Yang, still in the dorm sat on Blake's bed, looked out the window at the members of JNPR walking in the courtyard outside, Nora marching alongside Ren with Jaune and Pyrrha in the back, all of them looking happy to be with each other.

Behind her, Qrow was leaning against the door, arms crossed and a small smile on his face.

Qrow: Hey there, firecracker.

Yang, not surprised enough to turn around, gazed down.

Yang: Hey, Qrow.

Qrow snorted like her response was funny, before quickly becoming serious.

Qrow: So, why'd you do it?

Yang took a second to respond to his question.

Yang: You know why.

Qrow uncrossed his arms as he leered at her.

Qrow: All I know is that you attacked a helpless kid. So either you're lying or you're crazy.

Yang stared resolutely at row.

Yang: I'm not lying.

Qrow made somewhat of a disappointed noise.

Qrow: Crazy, got it.

He walked to the center of the room, hands in his pockets.

Yang: Who knows? Maybe I am.

Qrow shook his head, as he continued pacing around the room.

Qrow: And here I thought your dark-haired friend was the emo one.

Yang: I saw my mom.

She looked at Qrow's sudden stop and shocked reaction from the corner of her eye.

Yang: I... I was in a lot of trouble. Took a pretty hard hit. But when I came to, the person attacking me was gone. And I thought I saw... her. Her sword, like the one in you and dad's old picture.

Qrow laughed at Yang's hesitance.

Qrow: You're not crazy, Yang.

He turned and nodded, smiling sadly.

Qrow: That was your mom, all right. Let me guess... she didn't say a word, did she?

Yang looked up as he walked up to her between the sets of bunk beds.

Yang: How did you know that?

Qrow: I don't see my sister very often, but she does try to keep in touch... whenever it suits her.

Yang shook her head at the revelation Qrow gave her.

Yang: Wait. You mean you talk to her? That was real?

Qrow: Yeah, she found me. Had a tip from my most recent assignment and wanted me to give you a message.

Yang: Why didn't you tell me sooner!?

Qrow let out a sigh as he went over to the window, refusing to look at Yang.

Qrow: I was tryin' to wait for the right time, and this sure ain't it. But I guess you deserve to know.

He looked back at Yang, gravely solemn.

Qrow: She wanted me to tell you that she saved you once, but you shouldn't expect that kindness again. Raven's got an interesting way of looking at the world that I don't particularly agree with. And she's dangerous.

He pointed at her, back to smirking again.

Qrow: But you're a tough egg, kiddo. Shouldn't let this tournament thing get'cha down. You had a slip-up, sometimes bad things just happen. I say it's time you move on.

Yang stared up at Qrow.

Yang: Move on to what?

Qrow leaned down on the dresser under the window.

Qrow: Well... Raven let some info slip before she took off. If you ever wanna track her down, I think I might be able to help.

He glances back at Yang, who looks at him with her full attention.

Qrow: But first... tell me of your little meeting with that Edel kid.

Yang was shocked to say the least, glancing away and then back at Qrow.

Qrow: He's not what you think he is.

Yang: Oh no, I know.

Qrow: No, you don't. He's not a criminal, he's something else.

Yang narrowed her eyes, seeming to challenge Qrow.

Qrow: Now I want to know what he wanted... and what you got out of it.

Yang finally relented, letting out a breath she didn't know she was holding.

Yang: Fine.

At the cliff side docking bays down the main alleyway and under the floating Amity Colosseum, Ruby walked up to the end of the line waiting to get in the transport up to the arena. She turned her head to see Brawnz and Nolan talking outside the line, and beyond that, Sun walking away, Ruyi and Jingu over his shoulder, with a familiar rabbit Faunus snapping photos of him.

Ruby stepped out of line and approached her from behind as she continued taking pictures with her camera until she noticed who's behind her. She turned around, greeting the younger girl.

Velvet: Ruby, how are you doing?

Ruby raised her hand in greeting.

Ruby: Hi, Velvet! What're you up to?

Velvet rolled her eyes happily.

Velvet: Oh, you know. Just working on my photography. Do you wanna see?

She offered her camera to Ruby, looking extremely delighted. Ruby immediately noticed that Velvet didn't even get all of Sun in her picture, cutting out his head and feet.

Ruby: That's... better.

She stepped away as she grinned in forced approval. Velvet then decided to change the tone to a sadder one.

Velvet: I'm... sorry to hear about your sister. Is she doing okay?

Ruby looked away, saddened.

Ruby: Yeah, she's fine, heh. Thanks.

Velvet started to put Anesidora away in the box on her back.

Velvet: I think it's just awful what people are saying about her. Yang's such a nice person.

Ruby laughed a little as she rubbed the back of her head.

Ruby: Well, I'm glad someone thinks so.

Velvet shook her head, arms crossed.

Velvet: Most people don't know what it's like on the battlefield. I mean, even experienced fighters can get scared and start seeing things. If it happened to Coco, it can happen to anyone.

Ruby cocked her head to the side in confusion.

Ruby: Coco?

Velvet: Yeah. She swore she saw Yatsu with her in the forest during the fight with Emerald and Mercury, but he never even made it out of the geyser fields. Stress-induced hallucinations, apparently.

Ruby: Yeah...

She turned her head away in thought, only to look back at Velvet after a quick flash startled her. Velvet lowered the camera from her face, smiling apologetically.

Velvet: Oh! Sorry.

Ruby: Oh, it's okay.

Velvet smiled, before her eyes got larger, almost in surprise.

Velvet: Oh, I wanted to ask you something. Weiss said you probably wouldn't know, but it wouldn't hurt to ask.

Ruby: Weiss said I wouldn't know?

Velvet: Yeah, she skipped the details, but said you probably wouldn't know.

Why had Weiss said that? Ruby thought that they were past that stage. It was supposed to be cleared up a long while ago.

Ruby: Well what was the question?

Velvet: She was asking if you knew where (Y/N) was.

Ruby: (Y/N)?

Velvet: Yeah, she said that he had gone missing, and hasn't returned yet. You guys had been with each other a lot before the Vytal Tournament, so I figured I should ask you.

Pasted in at this point: numbers from a calculation
____________
## Relaxed crystal structures (calculated, ±0.05 eV/atom)

Er2Fe6Co6P7
Space group P-6 (No. 174), 21 atoms in the conventional cell
Cell: a = 8.972 Å, c = 3.600 Å
Er ×1 at 0.3333 0.6667 0.0000; neighbours 6 P at 2.80 Å, 6 Co at 2.92 Å, 6 Fe at 3.07–3.48 Å, 2 Er at 3.60 Å
Er ×1 at 0.6667 0.3333 0.5000; neighbours 6 P at 2.82 Å, 6 Fe at 2.96 Å, 6 Co at 3.05–3.19 Å, 2 Er at 3.60 Å
Fe ×3 at 0.0952 0.8756 0.0000; neighbours 5 P at 2.28–2.53 Å, 3 Fe at 2.64–2.96 Å, 6 Co at 2.66–2.73 Å, 1 Er at 3.48 Å
Fe ×3 at 0.4343 0.0485 0.0000; neighbours 4 P at 2.24–2.29 Å, 4 Co at 2.56–2.62 Å, 1 Fe at 2.64 Å, 3 Er at 2.96–3.07 Å
Co ×3 at 0.0611 0.6311 0.5000; neighbours 4 P at 2.22–2.32 Å, 1 Co at 2.49 Å, 4 Fe at 2.62–2.73 Å, 3 Er at 2.92–3.19 Å
Co ×3 at 0.2746 0.1178 0.5000; neighbours 4 P at 2.14–2.28 Å, 1 Co at 2.49 Å, 6 Fe at 2.56–2.67 Å, 1 Er at 3.05 Å
P ×1 at 0.0000 0.0000 0.5000; neighbours 3 Co at 2.14 Å, 6 Fe at 2.48 Å
P ×3 at 0.4059 0.2889 0.0000; neighbours 3 Fe at 2.24–2.29 Å, 4 Co at 2.28–2.32 Å, 2 Er at 2.82 Å
P ×3 at 0.2989 0.8872 0.5000; neighbours 3 Co at 2.19–2.24 Å, 4 Fe at 2.25–2.53 Å, 2 Er at 2.80 Å
Volume 251.0 Å³ per formula unit, formation energy -0.772 eV/atom

---

ErTiFe8Co3
Space group Imm2 (No. 44), 26 atoms in the conventional cell
Cell: a = 4.747 Å, b = 8.406 Å, c = 8.432 Å
Er ×2 at 0.0000 0.5000 0.0048; neighbours 3 Co at 2.93–3.00 Å, 16 Fe at 2.96–3.23 Å, 1 Ti at 3.21 Å
Ti ×2 at 0.0000 0.5000 0.6247; neighbours 5 Co at 2.30–2.86 Å, 8 Fe at 2.65–2.69 Å, 1 Er at 3.21 Å
Fe ×2 at 0.5000 0.5000 0.2346; neighbours 6 Fe at 2.41–2.66 Å, 4 Co at 2.56 Å, 2 Er at 3.06 Å
Fe ×2 at 0.5000 0.5000 0.7736; neighbours 6 Fe at 2.43–2.60 Å, 2 Co at 2.59 Å, 2 Ti at 2.69 Å, 2 Er at 3.07 Å
Fe ×4 at 0.0000 0.7893 0.4997; neighbours 7 Fe at 2.43–3.54 Å, 1 Ti at 2.65 Å, 3 Co at 2.67–2.73 Å, 2 Er at 2.96 Å
Fe ×8 at 0.2496 0.7485 0.2518; neighbours 6 Fe at 2.37–2.46 Å, 3 Co at 2.55–2.58 Å, 1 Ti at 2.65 Å, 2 Er at 3.18–3.23 Å
Co ×2 at 0.0000 0.5000 0.3517; neighbours 1 Ti at 2.30 Å, 8 Fe at 2.55–2.73 Å, 1 Er at 2.93 Å, 4 Co at 2.95 Å
Co ×4 at 0.5000 0.3565 0.5020; neighbours 3 Co at 2.41–2.95 Å, 8 Fe at 2.56–2.67 Å, 2 Ti at 2.86 Å, 1 Er at 3.00 Å
Volume 168.2 Å³ per formula unit, formation energy -0.073 eV/atom

---

ErCoGa
Space group Pnma (No. 62), 12 atoms in the conventional cell
Cell: a = 6.663 Å, b = 4.159 Å, c = 7.428 Å
Er ×4 at 0.0182 0.2500 0.1895; neighbours 6 Co at 2.83–3.50 Å, 6 Ga at 2.99–3.09 Å, 6 Er at 3.45–4.16 Å
Ga ×4 at 0.8346 0.7500 0.4300; neighbours 4 Co at 2.50–2.58 Å, 6 Er at 2.99–3.09 Å
Co ×4 at 0.7186 0.7500 0.1098; neighbours 4 Ga at 2.50–2.58 Å, 6 Er at 2.83–3.50 Å
Volume 51.5 Å³ per formula unit, formation energy -0.539 eV/atom

---

Er2Co3Ga9
Space group Cmcm (No. 63), 56 atoms in the conventional cell
Cell: a = 12.601 Å, b = 7.311 Å, c = 9.313 Å
Er ×8 at 0.3353 0.1670 0.2500; neighbours 11 Ga at 2.94–3.00 Å, 6 Co at 3.34–3.37 Å, 3 Er at 4.15–4.24 Å
Ga ×8 at 0.1074 0.0564 0.2500; neighbours 2 Co at 2.50 Å, 6 Ga at 2.71–2.76 Å, 2 Er at 2.94–2.98 Å
Ga ×4 at 0.5000 0.1201 0.7500; neighbours 2 Co at 2.49 Å, 6 Ga at 2.70–2.72 Å, 2 Er at 2.95 Å
Ga ×8 at 0.5000 0.6668 0.5598; neighbours 3 Co at 2.50–2.54 Å, 5 Ga at 2.68–2.76 Å, 2 Er at 2.99 Å
Ga ×16 at 0.3327 0.1670 0.5721; neighbours 3 Co at 2.47–2.53 Å, 5 Ga at 2.70–2.79 Å, 3 Er at 2.95–3.00 Å
Co ×8 at 0.1712 0.0000 0.5000; neighbours 8 Ga at 2.47–2.54 Å, 4 Er at 3.34–3.37 Å
Co ×4 at 0.5000 0.0000 0.0000; neighbours 8 Ga at 2.49–2.53 Å, 4 Er at 3.35 Å
____________
Back to the page.

Ruby: No, I don't know.

Velvet: Oh. Well can you help me find him?

Ruby hesitated. While she wouldn't say no to Velvet in a situation like this...

Ruby: Sorry, I have to make sure that Yang is okay.

Velvet: Oh... Yeah, Yang should be first. Thanks anyway.

Back in the Colosseum, people were back in the stands cheering and ready for entertainment as Ruby descended down the steps to an open seat.

Despite everything that has been happening, she was smiling widely, looking around at the assembled crowds... until her stupefied eyes saw a familiar, glaring face on the other side of the arena.

Ruby: Emerald's... here?

As if sensing she was being watched, Emerald leaned forward to glare at Ruby, who suddenly got up with a worried expression and ran towards the exit tunnel.

Checking to see if no one was around, she entered a door labeled with a yellow maintenance sign and found herself inside of the Colosseum. She walked forward with determination as the announcers' voices were heard, muffled behind the brick walls.

Oobleck: All right, it's now time to begin the randomization process for our next fight!

The sound of the roulette was heard faintly, but what made Ruby stop in her tracks was the sight of another unexpected "friend" stepping out from a nearby tunnel, completely unharmed and definitely not going home.

Ruby squinted, as if to make sure that she was seeing reality correctly.

Ruby: Mercury?

Port: It looks like our first contender is... Penny Polendina from Atlas...

Ruby's attention went from the broadcast and the voices to the fraud in front of her.

Ruby: What are you doing?

The piece is interrupted here by numbers from a calculation:
____________
Relaxed crystal structures (computed, ±0.03 eV/atom)

Ba2MgDyNbO6
Space group P1 (No. 1), 11 atoms in the conventional cell
Cell: a = 5.893 Å, b = 5.899 Å, c = 6.056 Å, α = 68.27 °, β = 87.89 °, γ = 61.24 °
Ba ×1 at 0.1984 0.6059 0.6023
Ba ×1 at 0.8075 0.4591 0.2630
Dy ×1 at 0.5456 0.9188 0.6163
Mg ×1 at 0.4436 0.1845 0.1013
Nb ×1 at 0.0040 0.0062 0.9934
O ×1 at 0.6309 0.0854 0.8450
O ×1 at 0.2240 0.5296 0.1503
O ×1 at 0.7881 0.4848 0.8113
O ×1 at 0.1537 0.0390 0.6885
O ×1 at 0.3027 0.9372 0.2482
O ×1 at 0.7765 0.9892 0.3159
Volume 168.8 Å³ per formula unit, formation energy -2.818 eV/atom

Ba2MgDySbO6
Space group Cm (No. 8), 22 atoms in the conventional cell
Cell: a = 11.183 Å, b = 6.054 Å, c = 7.316 Å, β = 128.78 °
Ba ×2 at 0.2521 0.5000 0.2533
Ba ×2 at 0.8325 0.5000 0.9611
Dy ×2 at 0.4666 0.5000 0.9265
Mg ×2 at 0.2028 0.0000 0.3994
Sb ×2 at 0.5150 0.0000 0.5827
O ×2 at 0.7294 0.0000 0.8669
O ×4 at 0.4097 0.2211 0.6491
O ×4 at 0.5453 0.7354 0.2171
O ×2 at 0.2175 0.0000 0.1432
Volume 193.1 Å³ per formula unit, formation energy -2.657 eV/atom

Ba2MgDySbO6
Space group P1 (No. 1), 11 atoms in the conventional cell
Cell: a = 5.925 Å, b = 5.981 Å, c = 6.899 Å, α = 66.24 °, β = 65.69 °, γ = 61.51 °
Ba ×1 at 0.2119 0.1488 0.3827
Ba ×1 at 0.8233 0.7110 0.7570
Dy ×1 at 0.0214 0.9900 0.0007
Mg ×1 at 0.4659 0.3911 0.8589
Sb ×1 at 0.5347 0.5164 0.3360
O ×1 at 0.1792 0.2690 0.9614
O ×1 at 0.1624 0.7462 0.3342
O ×1 at 0.8337 0.1982 0.7288
O ×1 at 0.5952 0.3534 0.1141
O ×1 at 0.7014 0.7718 0.1659
O ×1 at 0.3408 0.7739 0.7535
Volume 189.2 Å³ per formula unit, formation energy -2.822 eV/atom

---

### Ba2MgDySbO6
Space group P1 (No. 1), 11 atoms in the conventional cell
Cell: a = 5.705 Å, b = 5.818 Å, c = 6.410 Å, α = 113.87 °, β = 92.57 °, γ = 103.31 °
Ba ×1 at 0.1274 0.8178 0.3505; neighbours 7 O at 2.57–3.62 Å
Ba ×1 at 0.7286 0.3282 0.5409; neighbours 8 O at 2.60–3.55 Å
Dy ×1 at 0.0091 0.0126 0.9026; neighbours 6 O at 2.18–2.44 Å
Mg ×1 at 0.4790 0.8869 0.8329; neighbours 5 O at 1.96–2.26 Å
Sb ×1 at 0.5234 0.4673 0.0865; neighbours 4 O at 1.96–2.31 Å
O ×1 at 0.8185 0.3483 0.1001; neighbours 1 Sb at 1.97 Å, 1 Dy at 2.39 Å, 3 Ba at 2.67–3.55 Å
O ×1 at 0.7108 0.7349 0.9709; neighbours 1 Sb at 2.09 Å, 1 Mg at 2.09 Å, 1 Dy at 2.25 Å, 2 Ba at 2.84–3.13 Å
O ×1 at 0.3525 0.1069 0.1512; neighbours 1 Mg at 2.18 Å, 1 Dy at 2.28 Å, 1 Sb at 2.31 Å, 2 Ba at 2.65–2.85 Å
O ×1 at 0.7392 0.9095 0.6060; neighbours 1 Mg at 2.14 Å, 1 Dy at 2.18 Å, 4 Ba at 2.65–3.62 Å
O ×1 at 0.1456 0.6807 0.6837; neighbours 1 Mg at 1.96 Å, 1 Dy at 2.21 Å, 2 Ba at 2.57–2.60 Å
O ×1 at 0.3659 0.2070 0.7747; neighbours 1 Sb at 1.96 Å, 1 Mg at 2.26 Å, 1 Dy at 2.44 Å, 2 Ba at 2.74–2.76 Å
Volume 187.0 Å³ per formula unit, formation energy -2.735 eV/atom

---

### BaNdDyMnO6
Space group F-43m (No. 216), 40 atoms in the conventional cell
Cell: a = 8.089 Å
Ba ×4 at 0.5000 0.5000 0.0000; neighbours 12 O at 2.86 Å
Nd ×4 at 0.5000 0.5000 0.5000; neighbours 12 O at 2.86 Å
Dy ×4 at 0.7500 0.7500 0.2500; neighbours 6 O at 2.16 Å
Mn ×4 at 0.2500 0.2500 0.7500; neighbours 6 O at 1.88 Å
O ×24 at 0.0173 0.2500 0.7500; neighbours 1 Mn at 1.88 Å, 1 Dy at 2.16 Å, 2 Nd at 2.86 Å, 2 Ba at 2.86 Å
Volume 132.3 Å³ per formula unit, formation energy -3.040 eV/atom

---

### BaDyMn4O12
Space group P4/mmm (No. 123), 18 atoms in the conventional cell
Cell: a = 5.291 Å, c = 7.442 Å
Ba ×1 at 0.0000 0.0000 0.0000; neighbours 12 O at 2.65–2.81 Å
Dy ×1 at 0.5000 0.5000 0.5000; neighbours 12 O at 2.47–2.65 Å
____________
The piece goes on here.

Port: And her opponent will be... Pyrrha Nikos from Beacon!

Ruby's head dipped in thought until she realized the awful truth of the situation at hand.

Ruby: No...

Mercury mockingly put a hands to his chin.

Mercury: Ooh, polarity versus metal. That could be bad.

Ruby glared at her new opponent. She reached back to grab Crescent Rose, only to remember she didn't have it on her. Mercury simply grinned maliciously and set himself up in a fighting pose.

(Your POV)


What was that?


Your mind was always dragged back to her. The girl that had changed everything for you. She was the one that made you make the choices you did.

While being with Neo had been all made up of reactive actions, Ruby made you want to do everything first. Do it before she could ask you to.

Maybe that was why you liked Ruby so fast. She was like Neo before you had gotten long into your relationship. Neo had hardened, turned from the cute ice cream themed girl to a hardened criminal with you.

Ruby was like the perfect version of Neo. She wasn't the hardened person that had a chip on their shoulder. She was innocent, free of the evils of the world, although that was quickly changing. She had a perfect view of the world... Those were all truly endearing.

You suddenly screamed. Although, not in pain. At least, you didn't feel the pain. Why was that? What happened?

Why were you talking in circles? What was wrong?

Edel: You clearly have gone insane.

You whipped your head around to see Edel. He had the same dark hair and amber eyes, wearing the same clothes.

Edel: Right now, you need to survive. Ironwood wants to kill you.

(Y/N): What about you?

Edel: I've survived worse. I'll be fine, you should return to Beacon, things are heating up.

(Y/N): No, I have to chase after you.

Edel: Now why is that?

(Y/N): I made a promise to Weiss.

Edel: Ugh...

He stood up from his rock, walking around in a circle.

Edel: Focus on what really matters.

(Y/N): Care to elaborate?

Edel: No.

He then lied down on the ground looking at the ceiling which seemed to be just nothing.

Edel: There was a human race before yours. They lived peacefully, but there was one bad apple. Salem. She tried to get all of the humans to destroy the Gods.

(Y/N): Light and Darkness.

Edel: Yes. Of course, they failed. They were nothing compared to them. The God of Darkness took their gift, and killed them with it. There were only a few survivors.

(Y/N): Why?

Edel: Father wanted her to suffer, to learn.

Edel sighed, looking at you.

Edel: You need to run away.

(Y/N): What?

Edel: You know of course, the Anomaly, yes?

(Y/N): Yeah. I thought there were two.

Edel: The anomaly is something else. They are reincarnates of past beings. But Ajax, or whatever he calls himself, is not it.

(Y/N): Wait... I thought that Ajax was...

Edel: No, he's...something different.

(Y/N): Then what is he?

Edel: He's a being of darkness, one of the Demonic.

You turned away from him, walking away.

(Y/N): Let me out.

Edel: Hmm?

(Y/N): You've put me here. Let me out.

Edel let a smirk come over his face.

Edel: Very well.

Suddenly the world disappeared around you, as you found yourself in a chair, tied down. You looked up to see Ironwood across the table.

Ironwood: Took you long enough.

(Y/N): Nope. I should have kept on sleeping.

You look around. The white walls, and sleek designs reminds you of Ironwood's ship. If not his ship, you were definitely in another Atlas institution.

(Y/N): Let me out.

Ironwood: No.

You groaned before slamming your head back against the chair. Your head was ringing as more straps came around your head and neck, keeping you in place.

Ironwood: You're acting like a child.

(Y/N): I am a child. Remember, the 'Heroes of Remnant?'

Ironwood: Unfortunately. You see, you thought you could back out of the deal whenever you wanted. However... you can't.

(Y/N): So what are you going to do?

Ironwood: Nothing. Eventually you'll lose your mind. Imagine you can have glimpses into the future, but you can't do anything about it. It will drive you mad.

(Y/N): I'll get out before then.

Ironwood: Sure you will.

He paused, pressing a button on his Scroll. Your suit came out of the floor, the changes you made still there.

Ironwood: Why?

(Y/N): You're evil. You do things out of fear, and you only worsen it. You're scared because you keep on failing.

Ironwood: Crime rates have fallen. The villains include your friend in Team RWBY.

(Y/N): We both know that wasn't her.

Ironwood: No. You think you know the truth. But... you don't.

(Y/N): You're an idiot then.

Ironwood: No, you're a child that doesn't know what is going on.

(Y/N): That's what you're mad about.

Ironwood: Hmm?

(Y/N): You're mad because I did the things that you want to do.

Ironwood: You're delusional.

(Y/N): No. I did everything you want to do, better than you, and the people liked me, thought I was their hero.

Ironwood: We're done.

(Y/N): No. Come on. I know you want to take a swing at me. Come on.

Ironwood: I'm done.

(Y/N): What? Only brave enough to shoot people in the back?

Ironwood: Every one of your friends was just one less scum that lived in this world.

You clenched your fist, spitting in his face.

That seemed to break his resolve. His right fist hit you hard across the jaw, and your head snapped to the side. Spots exploded before your eyes.

Ironwood: You think you're a star, don't you? Just because you did some things that made you popular.

You shook your head, closing your eyes. He was mad. That was good. He would make more mistakes, be less careful.

Ironwood: I'll be looking forward to your execution date.

With that you heard the door open, and close as you relaxed yourself into your seat. Your eyes, already closed, flashed as you forced your eyes open.

You looked around. It was dark outside, time had passed. You didn't know how long, but you knew it was at least a few hours.

In front of you, a red portal was opened up to you, a person who looked familiar stood in the middle.

(Y/N): Raven.

She walked towards you, taking her blade, now glowing red, and slashing through the glass.

The light filled your eyes, you weren't ready for it, as your head started to throb. When you looked back you saw that the door was frozen shut, and Raven was standing in front of you.

With two quick slashes, the restraints were off, as you stumbled to your feet. Raven held out her arm for you to take. You did so, shaking your head.

Raven: Come with me.

(Y/N): What?

Raven: Come with me. I can help you unlock your powers and tell you the truth about everything.

She paused, pulling away her arm, as you stumbled, but steadied yourself.

Raven: Additionally, you can choose to return to Beacon, seeking to fight a monster that you can't beat.

(Y/N): Who? Salem?

Raven: Perhaps. Perhaps the one you're trying to seek.

(Y/N): Edel?

Raven: Aloysius, Edel, two people, same person.

You paused, letting that sink in. What would you do?

Raven: Or, you could go seeking for the one you call a friend. You'll die, but at least you'll fulfill your suicidal tendencies.

You looked up at the ceiling, then back at Raven.

Raven: Your father, and your mother, would've wanted you to come with me...

What do you choose?

1. Go with Raven.

2. Return to Beacon.

3. Go alone after Edel.

Thanks and until next time!
